== Given ==
=====
BaB2F8 polymorphs (computed, from a machine-learned potential, ±7 meV/atom)

A) C2/m, 135.8 Å³ per formula unit, energy above the lowest 0 meV/atom; a = 12.448 Å, b = 4.992 Å, c = 4.709 Å, β = 111.8 °
   Ba: 14 F at 2.67–3.32 Å
   B: 4 F at 1.38–1.41 Å
   F: 1 B at 1.38–1.41 Å, 1 to 2 Ba at 2.67–3.32 Å
B) P-1, 153.6 Å³ per formula unit, energy above the lowest 36 meV/atom; a = 5.298 Å, b = 6.538 Å, c = 9.457 Å, α = 109.6 °, β = 94.9 °, γ = 90.8 °
   Ba: 12 F at 2.66–3.11 Å
   B: 4 F at 1.38–1.42 Å
   F: 1 B at 1.38–1.42 Å, 1 to 2 Ba at 2.66–3.11 Å

BaB2O4 polymorphs (±5 kJ/mol)

A) R-3c, 97.8 Å³ per formula unit, energy above the lowest 1.7 kJ/mol; a = 7.208 Å, c = 39.107 Å
   Ba: 6 to 9 O at 2.66–3.05 Å
   B: 3 O at 1.32–1.40 Å
   O: 1 to 2 B at 1.32–1.40 Å, 1 to 3 Ba at 2.66–3.05 Å

B) Cc, 101.4 Å³ per formula unit, energy above the lowest 245.6 kJ/mol; a = 6.551 Å, b = 27.368 Å, c = 6.788 Å, β = 91.7 °
   Ba: 7 to 8 O at 2.52–3.59 Å
   B: 2 to 3 O at 1.23–1.43 Å
   O: 0 to 2 B at 1.23–1.43 Å, 0 to 5 Ba at 2.52–3.59 Å

C) R3c, 94.7 Å³ per formula unit, energy above the lowest 0.0 kJ/mol; a = 12.503 Å, c = 12.594 Å
   Ba: 8 O at 2.62–3.00 Å
   B: 3 O at 1.32–1.41 Å
   O: 1 to 2 B at 1.32–1.41 Å, 1 to 3 Ba at 2.62–3.00 Å
=====

== Exercise ==
How many lines above contain "mol"?

== Solution ==
4